I watch the nurses lift the sides of the bed, bracketing my brother in a cradle of shiny metal. I follow behind them as he’s taken to a private room, reciting a promise in my heart that I’ll be here when he wakes.

As Jefferson drives us over the bridge to Arlington, I run my fingers over the jotted visiting hours on the back of the paperwork. I don’t care if Jake’s unaware of my presence, if I was allowed to be there every day and night, I would be.

I fold the documents and slip them into my purse, drained. I am suddenly so drained, but I know I won’t sleep. “Jefferson?”

“Yes, ma’am?” His gaze catches mine in the review mirror.

“Would it be terribly inconvenient for you to take me by the office?”

“No, ma’am. Not at all.”

“You can call me Alexis. I think we know each other well enough.” That’s not true. I know very little about the man who chauffeurs Chase around, but right now, the silence is killing me.

“I’m sorry about your brother, Alexis.”

A tight smile rims my mouth. “Thank you. I think he’s going to be okay…in time.” How much time, is the question. And whether or not he’ll disown me all over again once he realizes I’m the reason for his commitment.

I can’t worry about that right now, though. Jake just escaped death, and he’s not completely out of the woods yet. So for now, I just need to do this one thing at a time.

Before the news of Jake’s overdose tilted the world off axis, Chase and I were making headway on the case. I almost reach for my phone to text him. Or call him—to hear his voice. I don’t, though. I want his explanation, his reasoning, for why he kept Jake’s whereabouts from me—but I want it when I can mentally comprehend my feelings.

That’s not this moment.

However, with all Chase has done for me tonight, I doubt he’s been able to work further on the case and come to a clear decision about Malcolm Bates.

I reach into my purse and bring out the skylark necklace. As Jefferson pulls up to the front of the building, I link it around my neck. “I might be a while,” I say. “You can go ahead and leave. I’ll be all right.”

He swivels in the seat to face me. “Mister Larkin gave me implicit instructions, Alexis. I’m to take you directly home before I’m relieved of my duties tonight.”

“I won’t tell if you won’t.” I give him a warm smile. “I’m sure you have much better things to do than wait on me. I don’t know how long I’ll be”—I glance up at the sixth floor—“I live just a few blocks away.”

~~~
Crystal structure (calculated, machine-learned potential, ±5 kJ/mol per atom)

### LiMg3
Space group P-6m2 (No. 187), 4 atoms in the conventional cell
Cell: a = 3.164 Å, c = 10.093 Å
Li ×1 at 0.3333 0.6667 0.5000
Mg ×1 at 0.3333 0.6667 0.0000
Mg ×2 at 0.6667 0.3333 0.7424
Volume 87.5 Å³ per formula unit, formation energy −8 kJ/mol

* * *

## Relaxed crystal structures (computed, ±1.2 kcal/mol per atom)

### PrMnNi4
Space group P-6m2 (No. 187), 6 atoms in the conventional cell
Cell: a = 5.052 Å, c = 3.966 Å
Pr ×1 at 0.6667 0.3333 0.5000
Mn ×1 at 0.0000 0.0000 0.5000
Ni ×1 at 0.3333 0.6667 0.5000
Ni ×3 at 0.1701 0.3401 0.0000
Volume 87.7 Å³ per formula unit, formation energy −36 kcal/mol
Same arrangement of atoms: PrFeNi4, ThFe4Co, NdFeNi4, ThMnCo4

### MnNiSb
Space group F-43m (No. 216), 12 atoms in the conventional cell
Cell: a = 5.894 Å
Mn ×4 at 0.0000 0.0000 0.0000
Ni ×4 at 0.7500 0.2500 0.7500
Sb ×4 at 0.5000 0.5000 0.5000
Volume 51.2 Å³ per formula unit, formation energy −25 kcal/mol
Same arrangement of atoms: BeAlB, TaPtTl, LiInGe, NiBBi

### MnNi2Sb
Space group Fm-3m (No. 225), 16 atoms in the conventional cell
Cell: a = 6.041 Å
Mn ×4 at 0.0000 0.5000 0.5000
Ni ×8 at 0.2500 0.7500 0.7500
Sb ×4 at 0.0000 0.0000 0.5000
Volume 55.1 Å³ per formula unit, formation energy −24 kcal/mol
Same arrangement of atoms: LiPd2Te, TcPdAl2, Gd2IrAg, TiOs2Si

### Mn2NiSb
Space group F-43m (No. 216), 16 atoms in the conventional cell
Cell: a = 6.105 Å
Mn ×4 at 0.7500 0.2500 0.2500
Mn ×4 at 0.0000 0.5000 0.5000
Ni ×4 at 0.5000 0.5000 0.5000
Sb ×4 at 0.2500 0.7500 0.7500
Volume 56.9 Å³ per formula unit, formation energy −5 kcal/mol
Same arrangement of atoms: ScVTc2, Nb2MoTc, Li2AuTl, Li2IrIn

### MnNi2Sb
Space group F-43m (No. 216), 16 atoms in the conventional cell
Cell: a = 6.025 Å
Mn ×4 at 0.0000 0.0000 0.0000
Ni ×4 at 0.2500 0.2500 0.2500
Ni ×4 at 0.0000 0.0000 0.5000
Sb ×4 at 0.7500 0.7500 0.7500
Volume 54.7 Å³ per formula unit, formation energy −8 kcal/mol
Same arrangement of atoms: Os2CdP, Li2MgAg, W2FePb, Na2HgTl

### MnNiSb2
Space group P-3m1 (No. 164), 4 atoms in the conventional cell
Cell: a = 4.026 Å, c = 5.388 Å
Mn ×1 at 0.0000 0.0000 0.5000
Ni ×1 at 0.0000 0.0000 0.0000
Sb ×2 at 0.3333 0.6667 0.2235
Volume 75.6 Å³ per formula unit, formation energy −21 kcal/mol
Same arrangement of atoms: PdAuSn2, FeCoTe2, CoNiAs2

* * *

Relaxed crystal structure (computed, machine-learned potential, ±0.05 eV/atom)

Rb3W
Space group Fm-3m (No. 225), 16 atoms in the conventional cell
Cell: a = 9.390 Å
Rb ×8 at 0.7500 0.7500 0.2500; neighbours 4 W at 4.07 Å, 10 Rb at 4.07–4.70 Å
Rb ×4 at 0.5000 0.0000 0.0000; neighbours 8 Rb at 4.07 Å, 6 W at 4.70 Å
W ×4 at 0.5000 0.0000 0.5000; neighbours 14 Rb at 4.07–4.70 Å
Volume 207.0 Å³ per formula unit, formation energy 1.532 eV/atom
~~~

His handsome face twists in uncertainty. He glances at the time on the dashboard, then exhales heavily. “Do you know the code to disable the alarm?”

I didn’t even think about that. My brain still feels foggy. Jefferson realizes this with a smile before he exits the car and walks around to my door.

He escorts me to the front of the building, where he unlocks the door and shows me how to disable and enable the alarm. “Here’s my personal number,” he says, handing me a card. “I’d prefer if you called for a ride to your apartment.”

Deciding I don’t want to get him in trouble—or worse, fired—I nod. “All right. A compromise. I’ll call you when I’m done. I’ll try not to be too long.”

He tips his head. “Take your time. I have no life.” He grins, revealing a more relaxed side. “That’s why the boss hired me.”

A small laugh escapes me, and I’m relieved I’m still capable—that I’m able to express emotions other than grief. Maybe I’m exhausted. Or just so out of sorts that I’m operating below my usual level of awkward disconnect with people. Regardless, once he leaves and I’m inside the elevator, I ride the car up to the offices of Lark and Gannet with a little less pressure constricting my ches


I’ve never been here alone before. Without Chase, the floor is more imposing, making me regret my initial decision and almost turn around and walk home.

Only the thought of Chase sacrificing his time for me spurs me on, and I unlock my office and go inside. All the files are just how Julia and I left them. A mess.

I claw my unruly hair into a ponytail and sigh out the rest of the tightness from my lungs. There’s a heavy sleep feel to my eyelids. I blink hard, giving my head a shake. The thought of curling up on Chase’s couch is tempting. It might be the only way I’ll sleep tonight, being able to inhale his scent that lingers in his office.

Pushing the thought aside, I open my laptop and dive into the files. If Chase did have the victim’s revised statement picked up, he left the original here. I tweak it from the folder and try to pick up where we left off.

It’s mostly the same as her first statement. All but the amended sheet to the back. I flip there and widen my eyes, eradicating the thought of sleep from my mind. My eyes start to close, the words bleeding into each other. I have to reread each line, and as I read a sentence for the third time, my skin prickles, startling me fully awake.

I read aloud so I can register what I’m seeing. “He took his glove off and forced his fingers inside my mouth. He told me to ‘take what I give you’ and ‘your mouth wants it’.”

My office is too small, too quiet. The pounding of my heart pulses in my ears as I push away from the desk. It could be a coincidence—her statement reads like she’s revealing the actions of any sick individual—but the quoted words of her attacker are too specific for me to ignore.